Development of Head and Neck. Flashcards
Pharyngeal arches - Derivation.
NCC migrating to Neck region. (Major)
Intraembryonic Mesoderm - Paraxial and Lateral Mesoderm.
When are Pharyngeal arches are formed.?
4th week.
Pharyngeal Clefts - Derived from
Outer ectoderm.
Pharyngeal Pouches - Derived from
Inner Endoderm.
Pharyngeal Membrane - contains.?
all three Germ layers.
1st membrane - Tympanic membrane.
Rest all obliterates.
Point where Cleft meets pouch -
Pharyngeal membrane.
Components of Pharyngeal arch.?
Cartilage, Muscles, Nerve, Artery.
Cartilage component of 1st arch -
Meckel’s cartilage, Malleus, Incus, maxilla, mandible, sphenoid, zygomatic, temporal bone.
Cartilage component of 2nd arch -
Richter’s cartilage - Stapes, Styloid, Stylohyoid, Supr surface of hyoid, Small horn of hyoid.
Cartilage component of 3rd arch -
Greater horn of hyoid, Infr surface of hyoid.
Cartilage component of 4th and 6th arch -
Cartilages of larynx excpt epiglottis.
Epiglottis - derived from
mesoderm of Hypobranchial eminence of 4th arch.
Muscle component of 1st arch
Muscles of mastication, Tensor tympani, Tensor palatini, Mylohyoid.
Nerve component of 1st arch -
Mandibular nerve.
Pre - Trematic- Chorda tympani nerve.
Artery component of 1st arch-
Maxillary artery.
Muscle component of 2nd arch -
Muscles of facial expression, Posterior belly of digastric.
stylohyoid, stapedius.
Nerve component of 2nd arch -
Facial nerve.
pre - trematic nerve - Tympanic nerve of IX
Artery component of 2nd arch -
Stapedial artery.
Mandibular branch of Arches is .?
1st arch
Hyoid branch of arches is .?
2nd arch
Cartilage component of 3rd arch .?
Greater horn of hyoid, inferior surface of hyoid.
Muscle component of 3rd arch.?
Artery component of 3rd arch.?
Nerve component of 3rd arch .?
Cartilage component of 4th and 6th arch.?
Cartilage of larynx except epiglottis.
Muscle component of 4th arch.?
Muscle of pharynx (except - Stylopharyngeus) and plate and cricothyroid.
Muscles of Larynx is derived from 6th branch except
Muscles of pharynx is derived from 4th branch except -
Muscle component of 6th arch.?
Muscles of larynx except circothyroid.
Nerve component of 4th arch .?
Nerve component of 6th arch .?
Artery of 4th arch .?
Aortic arch, right subclavian artery.
Artery of 6th arch.?
Pulmonary artery and ductus arteriosus.
Aortic arch derived from
left 4 th arch.
Right subclavian artery derived from
right 4th arch.
Distal left 6th arch gives rise to which artery.?
Ductus arteriosus.
Hypobranchial eminence of 4th branch gives rise to
epiglottis and posterior most part of tongue.
Muscles of palate derived from 4th arch except.?
Tensor palatini - 1st arch.
Failure of differentiation of 1st arch derivatives
Treacher collins and Pierre robinson syndrome.
Treacher collins syndrome
Failure of differentiation of 1st arch derivatives.
Facial asymmetry, Coloboma of lower eyelid, External ear anomalies.
Pierre robinson syndrome
Mandible hypoplasia,
Cleft palate.
1st pouch derivatives
Eustachian tube, Middle ear and Mastoid antrum.
-- numbers from a calculation --
____________
## Crystal structures (computed, ±0.05 eV/atom)

### LiFe2B2O6
Space group P1 (No. 1), 44 atoms in the conventional cell
Cell: a = 5.164 Å, b = 8.951 Å, c = 9.817 Å, α = 90.86 °, β = 90.51 °, γ = 90.14 °
Li ×1 at 0.8394 0.1692 0.3904
Li ×1 at 0.6601 0.3177 0.0968
Li ×1 at 0.3506 0.6801 0.3406
Li ×1 at 0.3101 0.6726 0.8350
Fe ×1 at 0.8604 0.8379 0.3751
Fe ×1 at 0.8135 0.4783 0.8583
Fe ×1 at 0.6735 0.9871 0.1190
Fe ×1 at 0.6758 0.6627 0.6201
Fe ×1 at 0.3521 0.3441 0.3708
Fe ×1 at 0.3094 0.0061 0.8701
Fe ×1 at 0.1705 0.1674 0.6267
Fe ×1 at 0.1627 0.5042 0.1178
B ×1 at 0.8398 0.5017 0.3667
B ×1 at 0.8249 0.8239 0.8731
B ×1 at 0.6693 0.0036 0.6171
B ×1 at 0.6699 0.6604 0.1270
B ×1 at 0.3482 0.0025 0.3692
B ×1 at 0.3231 0.3350 0.8765
B ×1 at 0.1716 0.4970 0.6208
B ×1 at 0.1655 0.1686 0.1224
O ×1 at 0.9119 0.5021 0.6522
O ×1 at 0.9039 0.1555 0.1317
O ×1 at 0.8006 0.7893 0.1616
O ×1 at 0.7608 0.8636 0.5810
O ×1 at 0.8192 0.1256 0.5944
O ×1 at 0.8024 0.5338 0.0838
O ×1 at 0.7231 0.3669 0.3519
O ×1 at 0.6760 0.9398 0.9240
O ×1 at 0.7028 0.6269 0.4123
O ×1 at 0.6900 0.6959 0.8278
O ×1 at 0.5797 0.3201 0.8980
O ×1 at 0.6058 0.0104 0.3260
O ×1 at 0.4208 0.0170 0.6658
O ×1 at 0.4088 0.6540 0.1418
O ×1 at 0.2860 0.3055 0.1540
O ×1 at 0.2754 0.3646 0.5754
O ×1 at 0.3210 0.6209 0.6378
O ×1 at 0.3220 0.0539 0.0810
O ×1 at 0.1989 0.4704 0.9116
O ×1 at 0.2273 0.8690 0.3736
O ×1 at 0.2242 0.1332 0.4087
O ×1 at 0.1729 0.2186 0.8260
O ×1 at 0.0851 0.8315 0.8674
O ×1 at 0.0979 0.5199 0.3300
Volume 113.4 Å³ per formula unit, formation energy -2.186 eV/atom

---

### Na4Al3Si3NO15
Space group P1 (No. 1), 52 atoms in the conventional cell
Cell: a = 9.049 Å, b = 9.066 Å, c = 9.186 Å, α = 89.22 °, β = 89.45 °, γ = 88.75 °
Na ×1 at 0.7755 0.2122 0.8059
Na ×1 at 0.1847 0.8240 0.7721
Na ×1 at 0.7231 0.7191 0.7229
Na ×1 at 0.2481 0.2465 0.7407
Na ×1 at 0.7705 0.2389 0.2130
Na ×1 at 0.2819 0.7484 0.2738
Na ×1 at 0.7821 0.7767 0.2256
Na ×1 at 0.2153 0.1993 0.2121
Al ×1 at 0.7416 0.5059 0.9901
Al ×1 at 0.4920 0.9953 0.7450
Al ×1 at 0.9903 0.2625 0.5083
Al ×1 at 0.9982 0.7652 0.4855
Al ×1 at 0.5253 0.0161 0.2485
Al ×1 at 0.2343 0.4964 0.9991
Si ×1 at 0.4915 0.2519 0.9931
Si ×1 at 0.9952 0.5177 0.7436
Si ×1 at 0.2518 0.0124 0.4853
Si ×1 at 0.7461 0.0174 0.5152
Si ×1 at 0.9896 0.5011 0.2477
Si ×1 at 0.4742 0.7434 0.9822
N ×1 at 0.0003 0.1361 0.9360
N ×1 at 0.6133 0.4703 0.5147
O ×1 at 0.6321 0.6638 0.9604
O ×1 at 0.3474 0.3504 0.9445
O ×1 at 0.8405 0.4855 0.8275
O ×1 at 0.1259 0.5560 0.8537
O ×1 at 0.5246 0.1415 0.8582
O ×1 at 0.4338 0.8349 0.8366
O ×1 at 0.6592 0.9532 0.6588
O ×1 at 0.3454 0.0389 0.6318
O ×1 at 0.9639 0.6647 0.6446
O ×1 at 0.0432 0.3750 0.6505
O ×1 at 0.8470 0.1520 0.5694
O ×1 at 0.1602 0.8604 0.5136
O ×1 at 0.8454 0.8794 0.4534
O ×1 at 0.1436 0.1550 0.4635
O ×1 at 0.9419 0.3673 0.3550
O ×1 at 0.0218 0.6536 0.3329
O ×1 at 0.6339 0.0810 0.3954
O ×1 at 0.3451 0.9939 0.3389
O ×1 at 0.4579 0.1747 0.1464
O ×1 at 0.5325 0.7921 0.2493
O ×1 at 0.8499 0.5348 0.1413
O ×1 at 0.1371 0.4540 0.1579
O ×1 at 0.4784 0.8689 0.1118
O ×1 at 0.7120 0.0078 0.1539
O ×1 at 0.6415 0.3470 0.0080
O ×1 at 0.3424 0.6445 0.0395
O ×1 at 0.1156 0.0725 0.8868
O ×1 at 0.9282 0.8253 0.9389
O ×1 at 0.0022 0.8234 0.0474
O ×1 at 0.0039 0.1727 0.0662
Volume 376.7 Å³ per formula unit, formation energy -2.503 eV/atom

---

### PrCu2
Space group Imma (No. 74), 12 atoms in the conventional cell
Cell: a = 4.414 Å, b = 6.963 Å, c = 7.394 Å
Pr ×4 at 0.0000 0.7500 0.9609
Cu ×8 at 0.5000 0.0526 0.8344
____________
2nd Pouch derivatives -
Tonsillar fossa and epithelium.
3rd pouch derivatives
Thymus and Inferior parathyroid.
4th Pouch derivatives -
Superior parathyroid and Ultimobranchial body
Ventral 4th pouch derivatives -
Ultimobranchial bodies - Parafollicular cells
Parafollicular cells derived from -
NCC > Ultimobranchial body
Dorsal 4th pouch derivatives -
Superior parathyroid
Ventral 3rd pouch derivatives
Dorsal 3rd pouch derivatives
Inferior parathyroid.
Failure of differentiation of 3rd pouch -
Digeorge syndrome. - absent thymus and inferior parathyroid.
1st cleft forms
External auditory meatus.
2nd cleft forms
Cervical sinus - 2nd cleft fuses with 6th arch
2nd cleft fuses with 6th arch to form
Cervical sinus
Persistence of cervical sinus
Branchial cyst
Location of branchial cyst or sinus
upper border of SCM muscle.
MC location of Branchial cyst or sinus
Below angle of mandible.
Epithelium of tongue derived from
ant 2/3 rd - Surface ectoderm.
postr 1/3 - Endoderm.
Muscles of tongue derived from
Myotome of occipital somites excpt palatoglossus - 4th arch
Myotome of occipital somites gives rise to all muscles of tongue except
Palatoglossus is derived from
4th arch
myotome of Occipital somites gives rise to
muscles of tongue
Myotome of pre - occipital somites gives rise to
extraocular muscles
Myotome of cervical somites gives rise to
Diaphragm is derived from
Septum transversum and cervical somites - myotome.
Anterior 2/3rd of tongue is derived from
Floor of 1st arch - 2 lingual swellings and tuberculum impar.
mesoderm of hypobranchial eminence of 3rd arch.
Which arch does not contribute to tongue formation
2nd arch.
posterior 1/3rd of tongue derived from
mesoderm of hypobranchial eminence of 3rd arch
Posterior most part of tongue derived from
mesoderm of hypobranchial eminence of 4th arch
General sensation of Antr 2/3rd of tongue is supplied by
Lingual nerve - branch of mandibular nerve - 1st arch
Taste sensation of Antr 2/3rd of tongue is supplied by
Chorda tympani - branch of facial nerve. - Pre- trematic of 1st arch
Taste and general sensation of posterior 1/3rd of tongue is supplied by
Glossopharyngeal nerve - IX
Posterior most part of tongue is supplied by
Adenohypophysis is derived from
Rathke’s pouch - Surface ectoderm.
Pars nervosa is derived from
Pars anterior, Intermedia, Tuberalis derived from
Surface ectoderm.
Adrenal cortex derived from
Intermediate mesoderm.
Adrenal medulla derived from
Unrelated to the page above, simulation data:
~~~
## Crystal structures (calculated, from a machine-learned potential, ±0.05 eV per atom)

KAuF6
Space group R-3m (No. 166), 24 atoms in the conventional cell
Cell: a = 7.529 Å, c = 7.201 Å
K ×3 at 0.0000 0.0000 0.5000; neighbours 12 F at 2.84–2.89 Å
Au ×3 at 0.0000 0.0000 0.0000; neighbours 6 F at 1.89 Å
F ×18 at 0.2175 0.7825 0.5083; neighbours 1 Au at 1.89 Å, 2 K at 2.84–2.89 Å
Volume 117.8 Å³ per formula unit, formation energy -12.11 eV per formula unit
Same arrangement of atoms: RbRuF6, KRuF6, PbPtF6, BaPbF6

Pr12Ni6Pb
Space group Im-3 (No. 204), 38 atoms in the conventional cell
Cell: a = 9.947 Å
Pr ×24 at 0.1955 0.3133 0.5000; neighbours 4 Ni at 2.71–3.60 Å, 1 Pb at 3.55 Å, 10 Pr at 3.67–3.89 Å
Ni ×12 at 0.5000 0.0000 0.8760; neighbours 1 Ni at 2.47 Å, 8 Pr at 2.71–3.60 Å
Pb ×2 at 0.0000 0.0000 0.0000; neighbours 12 Pr at 3.55 Å
Volume 492.1 Å³ per formula unit, formation energy -6.26 eV per formula unit
Same arrangement of atoms: Nd12Co6In, La12Co6In, Y12Ni6In, Sm12Co6In

CaHg11
Space group Cm (No. 8), 72 atoms in the conventional cell
Cell: a = 13.276 Å, b = 13.276 Å, c = 9.389 Å, β = 90.01 °
Ca ×2 at 0.9999 0.0000 0.4948; neighbours 16 Hg at 3.52–3.80 Å
Ca ×4 at 0.7487 0.2513 0.9999; neighbours 16 Hg at 3.52–3.82 Å
Hg ×2 at 0.5000 0.0000 0.5002; neighbours 12 Hg at 3.11 Å
Hg ×2 at 0.8462 0.0000 0.8462; neighbours 6 Hg at 2.89–2.91 Å
Hg ×4 at 0.5001 0.6540 0.8462; neighbours 6 Hg at 2.89–2.91 Å, 1 Ca at 3.81 Å
Hg ×2 at 0.8461 0.0000 0.1541; neighbours 6 Hg at 2.89–2.91 Å, 1 Ca at 3.80 Å
Hg ×4 at 0.5001 0.6541 0.1542; neighbours 6 Hg at 2.89–2.91 Å, 2 Ca at 3.80–3.82 Å
Hg ×2 at 0.1541 0.0000 0.8462; neighbours 6 Hg at 2.89–2.91 Å, 2 Ca at 3.82 Å
Hg ×2 at 0.1542 0.0000 0.1543; neighbours 6 Hg at 2.89–2.91 Å, 3 Ca at 3.80–3.82 Å
Hg ×2 at 0.6560 0.0000 0.0002; neighbours 8 Hg at 2.91–2.98 Å, 2 Ca at 3.56 Å
Hg ×4 at 0.5001 0.8442 0.0002; neighbours 8 Hg at 2.91–2.98 Å, 2 Ca at 3.54–3.56 Å
Hg ×4 at 0.3280 0.3280 0.6560; neighbours 8 Hg at 2.91–2.98 Å, 2 Ca at 3.56 Å
Hg ×4 at 0.3279 0.3278 0.3443; neighbours 8 Hg at 2.91–2.98 Å, 2 Ca at 3.53–3.56 Å
Hg ×4 at 0.1723 0.1722 0.3443; neighbours 8 Hg at 2.91–2.98 Å, 2 Ca at 3.53 Å
Hg ×4 at 0.1721 0.8280 0.6561; neighbours 8 Hg at 2.91–2.98 Å, 2 Ca at 3.53–3.57 Å
Hg ×2 at 0.3443 0.0000 0.0001; neighbours 8 Hg at 2.91–2.98 Å, 2 Ca at 3.54 Å
Hg ×2 at 0.7345 0.0000 0.5002; neighbours 9 Hg at 2.98–3.11 Å, 1 Ca at 3.52 Å
Hg ×4 at 0.5000 0.7655 0.5001; neighbours 9 Hg at 2.98–3.11 Å, 1 Ca at 3.53 Å
Hg ×4 at 0.6174 0.1172 0.7346; neighbours 9 Hg at 2.98–3.11 Å, 1 Ca at 3.52 Å
Hg ×4 at 0.6172 0.1173 0.2655; neighbours 9 Hg at 2.98–3.11 Å, 1 Ca at 3.53 Å
Hg ×4 at 0.3829 0.8827 0.2657; neighbours 9 Hg at 2.98–3.11 Å, 1 Ca at 3.53 Å
Hg ×4 at 0.3827 0.1173 0.7346; neighbours 9 Hg at 2.98–3.11 Å, 1 Ca at 3.52 Å
Hg ×2 at 0.2657 0.0000 0.5003; neighbours 9 Hg at 2.98–3.11 Å, 1 Ca at 3.53 Å
Volume 275.8 Å³ per formula unit, formation energy -1.74 eV per formula unit

Li3Co2Si2O8
Space group P2_1 (No. 4), 30 atoms in the conventional cell
Cell: a = 5.081 Å, b = 10.854 Å, c = 6.018 Å, β = 90.99 °
Li ×2 at 0.0502 0.8340 0.2424; neighbours 4 O at 1.91–2.04 Å
Li ×2 at 0.4585 0.1708 0.7551; neighbours 4 O at 1.89–2.18 Å
Li ×2 at 0.5530 0.6704 0.7626; neighbours 4 O at 1.84–2.07 Å
Co ×2 at 0.9440 0.5802 0.5082; neighbours 4 O at 1.83–1.91 Å
Co ×2 at 0.5754 0.4204 0.0264; neighbours 4 O at 1.91–2.01 Å
Si ×2 at 0.5594 0.9138 0.4866; neighbours 4 O at 1.60–1.66 Å
~~~
Face development - processes
MNP and LNP.
Forehead is derived from
Frontonasal process
Philtrum and Palate derived from
Frontonasal process gives rise to
MNP gives rise to
Philtrum and primitive palate.
LNP gives rise to -
Ala and side of nose
MNP fuses with
Maxillary process
Philtrum and primitive palate derived from
Ala and side of nose derived from
Maxillary process fuses with
Maxillary process gives rise to
Upper lip and cheek
Upper lip and cheek derived from
Maxillary process
Lower lip and Chin are derived from
Mandibular process
Mandibular process gives rise to
Lower lip and chin.
Primary palate derived from
Secondary palate derived from
Maxillary process
Incisive foramen - formation.
site of fusion of primary and secondary palate.
Midline cleft lip - cause
Failure of fusion of MNP - Absent philtrum.
Philtrum is absent in
Failure of fusion of MNP - Midline Cleft lip
Cleft upper lip - cause
Failure of fusion of MNP and maxillary process.
Failure of fusion of MNP and maxillary process causes -
Cleft upper lip.
Oblique facial cleft - causes
Failure of fusion of LNP and Maxillary process.
Cleft lower lip - Causes
Failure of fusion of Mandibular process.